== Data ==
<<<
Crystal structures (computed, ±0.07 eV/atom)

MgHg5
Space group P-6m2 (No. 187), 6 atoms in the conventional cell
Cell: a = 3.367 Å, c = 13.510 Å
Mg ×1 at 0.3333 0.6667 0.5000
Hg ×2 at 0.3333 0.6667 0.8292
Hg ×1 at 0.6667 0.3333 0.0000
Hg ×2 at 0.6667 0.3333 0.3423
Volume 132.7 Å³ per formula unit, formation energy -0.072 eV/atom

Sr4Mn3O10
Space group Cmce (No. 64), 68 atoms in the conventional cell
Cell: a = 5.451 Å, b = 12.377 Å, c = 12.502 Å
Sr ×8 at 0.0000 0.2380 0.8862
Sr ×8 at 0.5000 0.4701 0.3576
Mn ×4 at 0.5000 0.5000 0.0000
Mn ×8 at 0.5000 0.3686 0.8484
O ×8 at 0.0000 0.2247 0.6543
O ×16 at 0.7701 0.3906 0.5357
O ×8 at 0.7500 0.1172 0.2500
O ×8 at 0.5000 0.4636 0.1467
Volume 210.9 Å³ per formula unit, formation energy -2.645 eV/atom

Cs7NbIn3As5
Space group P-1 (No. 2), 32 atoms in the conventional cell
Cell: a = 8.754 Å, b = 9.542 Å, c = 14.653 Å, α = 85.22 °, β = 85.88 °, γ = 86.68 °
Cs ×2 at 0.8287 0.3600 0.6420
Cs ×2 at 0.8120 0.8149 0.1263
Cs ×2 at 0.2436 0.0136 0.4674
Cs ×2 at 0.2690 0.2544 0.2532
Cs ×2 at 0.7462 0.5063 0.9737
Cs ×2 at 0.6935 0.0735 0.8872
Cs ×2 at 0.3090 0.3377 0.5990
Nb ×2 at 0.3541 0.6058 0.7718
In ×2 at 0.0663 0.8099 0.8675
In ×2 at 0.3680 0.9531 0.7045
In ×2 at 0.0918 0.7232 0.6234
As ×2 at 0.9204 0.4541 0.2121
As ×2 at 0.6167 0.1998 0.1233
As ×2 at 0.5886 0.2928 0.3917
As ×2 at 0.0413 0.9927 0.7015
As ×2 at 0.5145 0.3993 0.8084
Volume 607.5 Å³ per formula unit, formation energy -0.566 eV/atom

UIr2Zn20
Space group Fd-3m (No. 227), 184 atoms in the conventional cell, origin choice 2
Cell: a = 14.155 Å
U ×8 at 0.8750 0.8750 0.3750
Zn ×16 at 0.0000 0.7500 0.2500
Zn ×48 at 0.8750 0.8750 0.7370
Zn ×96 at 0.6768 0.8103 0.3103
Ir ×16 at 0.5000 0.7500 0.2500
Volume 354.5 Å³ per formula unit, formation energy -0.213 eV/atom
Same arrangement of atoms: ZrNi2Zn20, GdCo2Zn20, Mg20NdNi2, UFe2Zn20

Y4Mn13Si2Sb2O28
Space group C2/m (No. 12), 98 atoms in the conventional cell
Cell: a = 5.713 Å, b = 24.013 Å, c = 9.348 Å, β = 100.48 °
Y ×8 at 0.2217 0.7070 0.1529
Mn ×8 at 0.2071 0.8688 0.1479
Mn ×8 at 0.7740 0.5623 0.8269
Mn ×4 at 0.0000 0.7122 0.5000
Mn ×2 at 0.0000 0.0000 0.5000
Mn ×4 at 0.0000 0.5742 0.5000
Si ×4 at 0.7541 0.0000 0.7893
Sb ×4 at 0.5000 0.6422 0.5000
O ×8 at 0.6543 0.6301 0.9055
O ×8 at 0.1571 0.7103 0.8905
O ×4 at 0.5412 0.5000 0.8392
O ×4 at 0.1955 0.5000 0.6113
O ×8 at 0.1888 0.7936 0.6089
O ×8 at 0.3073 0.5803 0.3933
O ×8 at 0.1336 0.5544 0.8511
O ×8 at 0.2432 0.6450 0.6198
Volume 630.5 Å³ per formula unit, formation energy -2.497 eV/atom

TiN3F6
Space group P1 (No. 1), 10 atoms in the conventional cell
Cell: a = 5.328 Å, b = 5.680 Å, c = 5.700 Å, α = 92.93 °, β = 112.50 °, γ = 100.16 °
Ti ×1 at 0.9298 0.0435 0.9622
N ×1 at 0.5497 0.5755 0.3277
N ×1 at 0.2564 0.5036 0.7299
N ×1 at 0.6573 0.4283 0.3220
F ×1 at 0.0639 0.3431 0.1580
F ×1 at 0.8498 0.9137 0.2133
F ×1 at 0.4270 0.7411 0.3277
F ×1 at 0.8059 0.7447 0.7693
F ×1 at 0.2736 0.0460 0.9815
F ×1 at 0.6866 0.1604 0.7083
Volume 155.5 Å³ per formula unit, formation energy -1.130 eV/atom

Na2Ni3O5
Space group P-1 (No. 2), 20 atoms in the conventional cell
Cell: a = 5.104 Å, b = 6.029 Å, c = 6.838 Å, α = 104.82 °, β = 98.80 °, γ = 106.17 °
Na ×2 at 0.6019 0.6999 0.2050
Na ×2 at 0.2079 0.9043 0.4086
Ni ×2 at 0.6024 0.2028 0.1951
Ni ×2 at 0.2043 0.4006 0.3946
Ni ×1 at 0.0000 0.0000 0.0000
Ni ×1 at 0.0000 0.5000 0.0000
O ×2 at 0.7330 0.6833 0.9071
O ×2 at 0.7236 0.1353 0.9192
O ×2 at 0.4941 0.7090 0.5188
O ×2 at 0.0700 0.9172 0.7277
>>>

== Task ==
Keep only the lines further up with "origin".

== Answer ==
Space group Fd-3m (No. 227), 184 atoms in the conventional cell, origin choice 2